Computed bond strengths (isolated molecules, 298.15 K, some bonds left out, from a machine-learned potential, ±1.9 kJ/mol)

**O=C(OCF)C(O)O**

bond	radicals formed	bond dissociation enthalpy (kJ/mol)
C-O	O=[C]C(O)O + [O]CF	398
C-F	[CH2]OC(=O)C(O)O + fluorine atom, [F]	480
C-C	O=[C]OCF + O[CH]O	376
C-O	O=C([CH]O)OCF + hydroxyl radical, [OH]	351
C-H	O=C(O[CH]F)C(O)O + hydrogen atom, [H]	427
C-H	O=C(OCF)[C](O)O + hydrogen atom, [H]	347
O-H	[O]C(O)C(=O)OCF + hydrogen atom, [H]	449

**O=C(OCO)C(O)CO**

bond	radicals formed	bond dissociation enthalpy (kJ/mol)
C-O	O=[C]C(O)CO + [O]CO	419
C-O	[O]C(=O)C(O)CO + [CH2]O	399
C-O	[CH2]OC(=O)C(O)CO + hydroxyl radical, [OH]	419
C-C	O=[C]OCO + O[CH]CO	376
C-O	O=C([CH]CO)OCO + hydroxyl radical, [OH]	380
C-C	O=C([CH]O)OCO + [CH2]O	307
C-O	[CH2]C(O)C(=O)OCO + hydroxyl radical, [OH]	403
C-H	O=C(O[CH]O)C(O)CO + hydrogen atom, [H]	410
O-H	[O]COC(=O)C(O)CO + hydrogen atom, [H]	447
C-H	O=C(OCO)[C](O)CO + hydrogen atom, [H]	355
O-H	[O]C(CO)C(=O)OCO + hydrogen atom, [H]	463
C-H	O=C(OCO)C(O)[CH]O + hydrogen atom, [H]	398
O-H	[O]CC(O)C(=O)OCO + hydrogen atom, [H]	448

**O=C(OCO)C(O)Cl**

bond	radicals formed	bond dissociation enthalpy (kJ/mol)
C-O	O=[C]C(O)Cl + [O]CO	423
C-O	[CH2]OC(=O)C(O)Cl + hydroxyl radical, [OH]	422
C-C	O=[C]OCO + O[CH]Cl	369
C-O	O=C([CH]Cl)OCO + hydroxyl radical, [OH]	378
C-Cl	O=C([CH]O)OCO + chlorine atom, [Cl]	288
C-H	O=C(O[CH]O)C(O)Cl + hydrogen atom, [H]	414
O-H	[O]COC(=O)C(O)Cl + hydrogen atom, [H]	450
C-H	O=C(OCO)[C](O)Cl + hydrogen atom, [H]	370
O-H	[O]C(Cl)C(=O)OCO + hydrogen atom, [H]	466

**O=C(OCO)C(O)F**

bond	radicals formed	bond dissociation enthalpy (kJ/mol)
C-O	O=[C]C(O)F + [O]CO	420
C-O	[CH2]OC(=O)C(O)F + hydroxyl radical, [OH]	422
C-C	O=[C]OCO + O[CH]F	380
C-O	O=C([CH]F)OCO + hydroxyl radical, [OH]	407
C-F	O=C([CH]O)OCO + fluorine atom, [F]	425
C-H	O=C(O[CH]O)C(O)F + hydrogen atom, [H]	414
O-H	[O]COC(=O)C(O)F + hydrogen atom, [H]	450
C-H	O=C(OCO)[C](O)F + hydrogen atom, [H]	379
O-H	[O]C(F)C(=O)OCO + hydrogen atom, [H]	455

Write out the material before this again, unchanged.

Computed bond strengths (isolated molecules, 298.15 K, some bonds left out, from a machine-learned potential, ±1.9 kJ/mol)

**O=C(OCF)C(O)O**

bond	radicals formed	bond dissociation enthalpy (kJ/mol)
C-O	O=[C]C(O)O + [O]CF	398
C-F	[CH2]OC(=O)C(O)O + fluorine atom, [F]	480
C-C	O=[C]OCF + O[CH]O	376
C-O	O=C([CH]O)OCF + hydroxyl radical, [OH]	351
C-H	O=C(O[CH]F)C(O)O + hydrogen atom, [H]	427
C-H	O=C(OCF)[C](O)O + hydrogen atom, [H]	347
O-H	[O]C(O)C(=O)OCF + hydrogen atom, [H]	449

**O=C(OCO)C(O)CO**

bond	radicals formed	bond dissociation enthalpy (kJ/mol)
C-O	O=[C]C(O)CO + [O]CO	419
C-O	[O]C(=O)C(O)CO + [CH2]O	399
C-O	[CH2]OC(=O)C(O)CO + hydroxyl radical, [OH]	419
C-C	O=[C]OCO + O[CH]CO	376
C-O	O=C([CH]CO)OCO + hydroxyl radical, [OH]	380
C-C	O=C([CH]O)OCO + [CH2]O	307
C-O	[CH2]C(O)C(=O)OCO + hydroxyl radical, [OH]	403
C-H	O=C(O[CH]O)C(O)CO + hydrogen atom, [H]	410
O-H	[O]COC(=O)C(O)CO + hydrogen atom, [H]	447
C-H	O=C(OCO)[C](O)CO + hydrogen atom, [H]	355
O-H	[O]C(CO)C(=O)OCO + hydrogen atom, [H]	463
C-H	O=C(OCO)C(O)[CH]O + hydrogen atom, [H]	398
O-H	[O]CC(O)C(=O)OCO + hydrogen atom, [H]	448

**O=C(OCO)C(O)Cl**

bond	radicals formed	bond dissociation enthalpy (kJ/mol)
C-O	O=[C]C(O)Cl + [O]CO	423
C-O	[CH2]OC(=O)C(O)Cl + hydroxyl radical, [OH]	422
C-C	O=[C]OCO + O[CH]Cl	369
C-O	O=C([CH]Cl)OCO + hydroxyl radical, [OH]	378
C-Cl	O=C([CH]O)OCO + chlorine atom, [Cl]	288
C-H	O=C(O[CH]O)C(O)Cl + hydrogen atom, [H]	414
O-H	[O]COC(=O)C(O)Cl + hydrogen atom, [H]	450
C-H	O=C(OCO)[C](O)Cl + hydrogen atom, [H]	370
O-H	[O]C(Cl)C(=O)OCO + hydrogen atom, [H]	466

**O=C(OCO)C(O)F**

bond	radicals formed	bond dissociation enthalpy (kJ/mol)
C-O	O=[C]C(O)F + [O]CO	420
C-O	[CH2]OC(=O)C(O)F + hydroxyl radical, [OH]	422
C-C	O=[C]OCO + O[CH]F	380
C-O	O=C([CH]F)OCO + hydroxyl radical, [OH]	407
C-F	O=C([CH]O)OCO + fluorine atom, [F]	425
C-H	O=C(O[CH]O)C(O)F + hydrogen atom, [H]	414
O-H	[O]COC(=O)C(O)F + hydrogen atom, [H]	450
C-H	O=C(OCO)[C](O)F + hydrogen atom, [H]	379
O-H	[O]C(F)C(=O)OCO + hydrogen atom, [H]	455



General conditions for the marketing of minced meat

7.—(1) No person shall consign or sell for consignment to a relevant EEA State for human consumption any minced meat produced in Great Britain unless it is derived from meat of bovine animals, pigs, sheep or goats, and—

(a)it has been produced in approved premises;

(b)it has been prepared from striated muscle (other than heart muscle), including the adjoining fatty tissues, which, in the case of pigmeat, has been examined for trichinae (trichinella spiralis) or has undergone the appropriate treatment as described in Council Directive 77/96/EEC(1) on the examination for trichinae upon importation from third countries of fresh meat derived from domestic swine;

(c)it has been produced in accordance with the appropriate requirements of Schedule 4;

(d)it has been checked in accordance with the relevant provisions of paragraph 1 of Schedule 6;

(e)it has been labelled and given a health mark in accordance with the requirements of Schedule 7;

(f)it has been wrapped and packaged in accordance with the requirements of Schedule 8 and stored in a cold store in accordance with the requirements of Schedule 9;

(g)it is transported in accordance with the requirements of Schedule 10;

(h)it is accompanied during transportation by a commercial document and, where appropriate, by a health certificate in accordance with regulation 9;

(i)where the meat from which it is derived has been frozen or deep frozen, such meat was de-boned prior to freezing or deep-freezing and, after freezing or deep-freezing, was stored for not more than 18 months in the case of beef or veal, 12 months in the case of sheep meat or goat meat and 6 months in the case of pig meat, except that the boning of sheep meat and pig meat may have taken place immediately before mincing provided that this operation was carried out under hygienic conditions;

(j)where the meat from which it is derived has been chilled, such meat has been minced within 6 days of slaughter or, in the case of boned, vacuum-packed beef or veal, within 15 days thereof;

(k)it has undergone cold treatment within one hour of portioning and wrapping, except where processes were used requiring the lowering of the internal temperature of the meat during production;

(l)where it is packaged and presented chilled, it is obtained from meat as described in sub-paragraph (j) above and cooled to an internal temperature below 2°C as quickly as reasonably possible, except that a limited quantity of frozen meat as described in sub-paragraph (i) above may be added to the meat before mincing to accelerate the refrigeration process, provided that this addition is mentioned on the label and the cooling time referred to above does not exceed one hour;

(m)where it is packaged and presented deep frozen, it is obtained from meat as described in sub-paragraph (i) or (j) above and complies with the conditions specified in paragraph 1 of Schedule 1 to the Quick-frozen Foodstuffs Regulations 1990(2);

(n)it has not been treated by ionising or ultraviolet radiation; and

(o)where any of the designations specified in the table in paragraph 1 of Schedule 11 are used as described in that table on the packaging, the requirements as to total fat content, and collagen content of meat protein, appearing opposite that designation in that table are met.

(2) No person shall sell for human consumption in Great Britain minced meat produced in the United Kingdom unless—

(a)it has been produced in approved premises or in registered premises which comply with the requirements of Schedule 1 or Schedule 3, as appropriate;

(b)it has been produced in accordance with the requirements of paragraphs 1, 2 and 6 of Schedule 4;

(c)it has been checked in accordance with the relevant provisions of paragraph 1 of Schedule 6;

(d)it has been wrapped and packaged in accordance with the requirements of Schedule 8 and stored in a cold store in accordance with the requirements of paragraphs 4 and 5 of Schedule 9; and

(e)where any of the first three designations specified in the table in paragraph 1 of Schedule 11 are used as described in that table on the packaging, the requirements as to total fat content, and collagen content of meat protein, appearing opposite that designation in that table are met.

(3) Paragraph (1) above shall not apply to minced meat originating in a relevant EEA State or a third country, save that such minced meat shall be handled and transported in accordance with these Regulations.

(4) No person shall affix the health mark to any minced meat which does not satisfy the requirements specifed in paragraph (1) above.

General conditions for the marketing of meat preparations

8.—(1) No person shall consign or sell for consignment to a relevant EEA State for human consumption any meat preparation unless—

(a)it has been produced in approved premises;

(b)where it is derived from pig meat, such meat has been examined for trichinae (trichinella spiralis) or has undergone the appropriate treatment as described in Council Directive 77/96/EEC;

(c)where the meat from which it is derived has been deep frozen, such meat has been used within, in the case of beef and veal, 18 months of slaughter, in the case of sheep meat, goat meat, poultry meat, rabbit meat and farmed game meat, 12 months thereof and, in the case of other meat, six months thereof;

(d)where it is packaged and presented chilled, it has been cooled as quickly as reasonably possible to an internal temperature below—

(i)2°C where it contains minced meat;

(ii)7°C where it contains fresh meat;

(iii)4°C where it contains poultry meat; and

(iv)3°C where it contains offal;

(e)where it is packaged and presented deep frozen, it complies with the conditions specified in paragraph 1 of Schedule 1 to the Quick-frozen Foodstuffs Regulations 1990;

(f)it has been produced in accordance with the provisions of Schedule 5;

(g)it has been checked in accordance with the relevant provisions of paragraph 1 of Schedule 6;

(h)it has been labelled and given a health mark in accordance with the provisions of Schedule 7;

(i)it has been wrapped and packaged in accordance with the provisions of Schedule 8 and stored in a cold store in accordance with the provisions of Schedule 9;

(j)it has been transported in accordance with the provisions of Schedule 10; and

(k)it has not been treated by ionising radiation, save where this has taken place for medical purposes.

(2) No person shall consign or sell for consignment to a relevant EEA State for human comsumption meat preparations containing pre-prepared minced meat of bovine animals, pigs, sheep or goats unless such minced meat satisfied the requirements of regulation 7(1), except that this provision shall not apply to fresh sausage and sausage meat.

(3) No person shall sell for human consumption in Great Britain any meat preparation produced in the United Kingdom unless—

(a)it has been produced in approved premises or in registered premises which comply with the requirements of Schedule 2 or Schedule 3, as appropriate;

(b)it has been produced in accordance with the requirements of paragraphs 1 and 2 (ii) of Schedule 5;

(c)it has been checked in accordance with the relevant provisions of paragraph 1 of Schedule 6;

(d)it has been stored in a cold store in accordance with the requirements of paragraphs 4 and 5 of Schedule 9, or, where it is unpackaged, in a licensed cold store; and

(e)it has not been treated by ionising radiation save where this has taken place for medical purposes.

(4) Paragraphs (1) and (2) above shall not apply to meat preparations orginating in a relevant EEA State or a third country, save that such meat preparations shall be handled and transported in accordance with these Regulations.

(5) No person shall affix the health mark to any meat preparation which does not satisfy the requirements specified in paragraph (1) above.

Transport documentation

9.—(1) The occupier of approved premises shall ensure that minced meat and any meat preparation intended for consigment to a relevant EEA State is accompanied during the transportation from the premises—

(a)by an invoice or delivery note containing the following information—

(i)the approval number of the premises in which the minced meat or meat preparation was produced and, in the case of frozen minced meat, the month and year of freezing; and

(ii)in the case of minced meat destined for Finland or Sweden, a statement that the minced meat is free from salmonella bacteria; and

(b)in the case of minced meat or any meat preparations—

(i)which is obtained from any premises situated in a region or area subject to a prohibition or restriction under the Animal Health Act 1981(3); or

(ii)which will be transported through a third country; by a health certificate corresponding in form and content to that specified in Schedule 12 or Schedule 14, as the case may be, such certificate to be kept by the consignee for presentation upon request to the enforcement authority.

(2) In the case of minced meat or any meat preparation which has been consigned to a relevant EEA State and is intended for export to a third country, where the competent authority in the relevant EEA State so requests, veterinary certification shall be provided at the expense of the occupier of the approved premises in which the minced meat was produced.

(3) Any person who receives minced meat or meat preparations direct from any approved premises shall keep the invoice or delivery note so that it can be produced at the request of the enforcement authority.


OJ No. L26, 31.1.77, p.67. The annexes have been amended three times, by Council Directives 84/319/EEC (OJ No. L167, 27.6.84, p.34) and 89/321/EEC (OJ No. L133, 17.5.89, p.33) and Commission Directive 94/59/EC (OJ No. L315, 8.12.94, p.18).


S.I. 1990/2615, as amended by S.I. 1992/2596 and 1994/298.